On Tuesday, March 11, The Trust Family Foundation Shark and Ray Touch Tank will close at 4:30 p.m. We apologize for any inconvenience.
Organizing a Community-wide Cleanup
By New England Aquarium on Thursday, May 27, 2021
Next comes simulation data. The article continues afterwards.
# Relaxed crystal structures (computed, from a machine-learned potential, ±0.03 eV per atom)

### Li2NbP2O8
Space group Pmc2_1 (No. 26), 26 atoms in the conventional cell
Cell: a = 5.880 Å, b = 4.870 Å, c = 9.898 Å
Li ×2 at 0.5000 0.1866 0.4439; neighbours 4 O at 1.91–2.07 Å
Li ×2 at 0.5000 0.7742 0.2666; neighbours 6 O at 1.97–2.37 Å
Nb ×2 at 0.0000 0.3274 0.2290; neighbours 6 O at 1.96–2.16 Å
P ×2 at 0.0000 0.9051 0.4193; neighbours 4 O at 1.52–1.56 Å
P ×2 at 0.5000 0.3271 0.0899; neighbours 4 O at 1.50–1.58 Å
O ×4 at 0.7963 0.0550 0.3514; neighbours 1 P at 1.56 Å, 2 Li at 2.07–2.37 Å, 1 Nb at 2.16 Å
O ×2 at 0.0000 0.0513 0.0716; neighbours 1 P at 1.52 Å, 1 Nb at 2.06 Å
O ×2 at 0.0000 0.6000 0.3877; neighbours 1 P at 1.52 Å, 1 Nb at 2.06 Å
O ×4 at 0.2950 0.4673 0.1671; neighbours 1 P at 1.58 Å, 1 Nb at 1.96 Å, 1 Li at 2.16 Å
O ×2 at 0.5000 0.0226 0.1093; neighbours 1 P at 1.50 Å, 2 Li at 1.93–1.97 Å
O ×2 at 0.5000 0.5788 0.4458; neighbours 1 P at 1.50 Å, 2 Li at 1.91–2.01 Å
Volume 141.7 Å³ per formula unit, formation energy −33.84 eV per formula unit

---

### LiTi3NbP6O24
Space group R3 (No. 146), 105 atoms in the conventional cell
Cell: a = 8.468 Å, c = 21.624 Å
Li ×3 at 0.3333 0.6667 0.6489; neighbours 3 O at 2.07 Å
Ti ×3 at 0.3333 0.6667 0.5206; neighbours 6 O at 1.87–1.99 Å
Ti ×3 at 0.0000 0.0000 0.6395; neighbours 6 O at 1.90–1.96 Å
Ti ×3 at 0.0000 0.0000 0.3598; neighbours 6 O at 1.91–1.94 Å
Nb ×3 at 0.6667 0.3333 0.4764; neighbours 6 O at 1.93–1.97 Å
P ×9 at 0.6581 0.6171 0.5870; neighbours 4 O at 1.51–1.55 Å
P ×9 at 0.0517 0.6675 0.4146; neighbours 4 O at 1.51–1.55 Å
O ×9 at 0.3838 0.5119 0.3601; neighbours 1 P at 1.51 Å, 1 Ti at 1.96 Å
O ×9 at 0.5073 0.6646 0.5822; neighbours 1 P at 1.52 Å, 1 Ti at 1.99 Å, 1 Li at 2.07 Å
O ×9 at 0.8435 0.7893 0.5923; neighbours 1 P at 1.52 Å, 1 Ti at 1.90 Å
O ×9 at 0.6634 0.5202 0.5267; neighbours 1 P at 1.55 Å, 1 Nb at 1.93 Å
O ×9 at 0.1490 0.6714 0.4748; neighbours 1 P at 1.53 Å, 1 Ti at 1.87 Å
O ×9 at 0.8495 0.5166 0.4204; neighbours 1 P at 1.55 Å, 1 Nb at 1.97 Å
O ×9 at 0.0608 0.8500 0.4083; neighbours 1 P at 1.51 Å, 1 Ti at 1.91 Å
O ×9 at 0.5126 0.1265 0.6407; neighbours 1 P at 1.51 Å, 1 Ti at 1.94 Å
Volume 447.7 Å³ per formula unit, formation energy −97.20 eV per formula unit

---

### Li2NbVP2O10
Space group Pnna (No. 52), 64 atoms in the conventional cell
Cell: a = 12.737 Å, b = 10.583 Å, c = 6.384 Å
Li ×4 at 0.5000 0.0000 0.5000; neighbours 4 O at 2.11–2.24 Å
Li ×4 at 0.3554 0.2500 0.2500; neighbours 4 O at 1.96–2.10 Å
Nb ×4 at 0.6163 0.2500 0.7500; neighbours 6 O at 1.83–2.15 Å
V ×4 at 0.5000 0.0000 0.0000; neighbours 6 O at 1.96–2.06 Å
P ×4 at 0.4369 0.7500 0.7500; neighbours 4 O at 1.52–1.54 Å
P ×4 at 0.7500 0.0000 0.9142; neighbours 4 O at 1.52–1.56 Å
O ×8 at 0.4754 0.8827 0.2378; neighbours 1 Nb at 1.83 Å, 1 V at 1.99 Å, 1 Li at 2.11 Å
O ×8 at 0.7543 0.8795 0.7743; neighbours 1 P at 1.56 Å, 1 Li at 1.96 Å, 1 Nb at 2.15 Å
O ×8 at 0.8483 0.0077 0.0491; neighbours 1 P at 1.52 Å, 1 V at 1.96 Å
O ×8 at 0.5105 0.8646 0.7682; neighbours 1 P at 1.54 Å, 1 V at 2.06 Å, 2 Li at 2.10–2.24 Å
O ×8 at 0.3666 0.7663 0.5592; neighbours 1 P at 1.52 Å, 1 Nb at 1.99 Å
Volume 215.2 Å³ per formula unit, formation energy −42.21 eV per formula unit
The article goes on here.

Perhaps you have been wandering around a beach or a park in your community and realized that there is a noticeable amount of garbage ruining the natural beauty of the area. Did you stop and wonder how to fix this? Beach or community cleanups all start with the action of a single individual who is capable of more impact than one may even realize. Roughly 80% of marine debris comes from land-based sources such as sewage runoff or industrial waste. You might be saying, “I don’t live near the ocean. How can I help with this issue?” Well the tips we are going to share can apply to helping clean up other waterways such as rivers, lakes, or even land-based areas like your neighborhood or a park!
First things first, before you go to the site that you have designated, determine if you or your group can safely access the area. You should familiarize yourself with the local guidelines, which ensure that you will have unrestricted access to the area when you plan to go and clean. Some areas might have set times when you can access them or may only be altered by certain personnel.
Before the Cleanup
Recruit help if you can: ask friends, coworkers, family, and mentors if they want to join in and help. Even better, you can go one step further and create an event on social media if you are trying to maximize the amount of people involved. This also gives you an easy place to coordinate the event.
Next you are going to want to get the supplies needed to safely clean the areas including, but not limited to:
- Reusable work/garden gloves
- Reusable trash bags
- Hand sanitizer
- First aid kit
- Sun screen and bug spray
- Snacks
- Claw-like or grasping tool to handle certain debris
- A sifter for things such as microplastics or other unseen objects
- Tarp to place all the trash to be sorted and separated into recyclables and trash
Plan ahead for how you want to handle the recyclables, whether it be contacting recyclers in your area (like the community’s solid waste department) to see if they can make arrangements to accept the collected glass, plastics, and aluminum. You can also bring the recyclables home to be recycled with your recyclables.
Day of the Cleanup
- Set a time and place for everyone to meet if you are working with a group.
- Wear thick gloves to help prevent any potential injuries from the objects you will be handling.
- Pick up anything that doesn’t belong or isn’t natural to the area.
- Be prepared for the heat: wear sunscreen, a hat, and bring plenty of water to keep yourself and your team hydrated!
- In the event you find any wildlife that is entangled or in danger call a lifeguard, park ranger, or any local wildlife service to assist.
- Only handle things you feel comfortable picking up. If you see any potentially hazardous waste contact the authority of that area who is better equipped to handle such waste.
- Be safe and prepared to handle any medical emergencies big or small.
- Take pictures before and afterwards to see the difference you’ve made. This can inspire others in the community to join in next time or even start their own cleanup efforts! Have fun with it, play music or set goals for the day to incite a friendly competition!
After the Cleanup
- Bring all that has been collected to the tarp you’ve laid out or area you’ve designated to separate everything gathered by material (plastics, metals, paper, aluminum etc.).
- Bag items accordingly to be easily disposed of properly.
- Do one last run through the area to make sure you aren’t leaving anything behind.
- Dispose of plastics and trash at the location you predetermined before starting the cleanup.
- Give thanks to those who have helped you and admire the hard work you have all put in to make a difference!
Whether you are working alone or with a group, what you’ve accomplished makes a difference and can pave the way for future waste reducing efforts!